Torbay School Learning Powers – RIC

Tēnā koutou katoa
2019 started in spectacular fashion with two new classrooms lifted onto our top field and the year has proved to be equally spectacular throughout.
Term 1 was highlighted by our outdoor education programme. It was full of wonderful opportunities for our children and seemed to disappear very quickly. Term 2 was punctuated by a visit from the Education Review Office who in their report endorsed the school’s direction and celebrated our achievements and the wonderful community involvement. Our Production of The Story of Māui, the Sun and the Stars – Ko te Pūrakau o Māui rātou ko Te Rā ko Ngā Whetū, dominated Term 3 and culminated in the most collaborative, inclusive school event I have ever been a part of. It was an exceptional achievement contributed to by our staff, children and parents. Term 4 started with our inaugural Torbay Challenge Fun Run fundraising event, which was a wonderful success, and has been full of exciting school events and classroom activities.
Throughout the year our teachers have provided exciting, innovative programmes engaging our children in all manner of creative learning opportunities. I am particularly pleased with the progress we have made in the teaching of Te Reo and our Whānau hui held during the year were terrific events that will provide us with new opportunities to better meet all of our children’s needs in the coming years. We have also worked hard to further develop our understanding and teaching of digital technology and the “Digital Playground” morning this term was a real highlight for me.
The overall highlight for me is the dedication and skill our entire staff bring to school each day. Everyday at Torbay School is a day filled full of CARE and learning as a result of the work of our wonderful staff. I thank them for the energy and time they put into their work and hope they all enjoy a well-earned rest.
Thank you to our PTA team who have continually worked throughout the year providing activities and fundraising opportunities. They have provided us with events that have not only raised funds for the school, but they have brought our community together. Our PTA have raised almost $35,000 for the school this year and you will see these funds used to build and develop our outdoor playgrounds and learning spaces. I am pleased to announce that the ministry has approved the building of a Mud Kitchen next to our sand pit and this should be completed over the holiday period. Thank you, PTA!
We have three staff moving on at the end of this year; Senka Tighe has been with us for most of this year as a Teacher Aide and has decided to train as a teacher. We wish you all the luck in the world Senka and thank you for your work. Laura Patey has been with us most of the year covering our classroom release time for our teachers, this is a demanding role in any school and we thank Laura for her adaptability and work all across the school. Laura is moving to Tauranga in the new year. Allanah Johnston has been a member of staff for three years, she has led our Arts Curriculum team, the choir, has lead assemblies, has been our teacher member on the board and contributed massively to our school. Allanah moves on to teach at Orewa College next year and we thank her for all of her work and wish her and her family all the very best.
I am looking forward to our year 6 graduation evening tonight and would like to congratulate our senior children on a wonderful year’s work. The children have led the way in so many different areas of achievement, academic, sport and in the arts. They are a wonderful group of children of whom we are very proud. I wish everyone of them the very best for the future!
Have a very happy Christmas and a very enjoyable and safe holiday.
Y6 GRADUATION – Last night we said farewell to our Year 6 students. Thanks to our families who supported this, it was a fantastic night for all concerned. A huge thanks to Victoria Scott and the team who organized the Year 5 parents to support us.
To our Year 6 students and whānau . We wish you every success next year and beyond!!
What follows is a table of results that someone left in the article.
____________
Proton affinities of NNc1cnsn1 (computed, gas phase, 298.15 K, machine-learned potential, ±1.8 kJ/mol)

ion formed: atom | proton affinity (kJ/mol)
- NNc1cns[nH+]1: N | 889.5
- NNc1c[nH+]sn1: N | 865.1
- [NH3+]Nc1cnsn1: N | 852.2
- N[NH2+]c1cnsn1: N | 824.5

-----

Bond strengths, calculated (gas phase, 298.15 K, from a machine-learned potential, ±2 kJ/mol)

**CCc1coc(C(C)(C)C)n1**

bond  radicals formed                 bond dissociation enthalpy (kJ/mol)
C-C   CCc1coc([C](C)C)n1 + [CH3]      312.5
C-C   [CH3] + [CH2]c1coc(C(C)(C)C)n1  328.9
C-H   C[CH]c1coc(C(C)(C)C)n1 + [H]    368.6
C-H   [CH2]Cc1coc(C(C)(C)C)n1 + [H]   427.0
C-H   [CH2]C(C)(C)c1nc(CC)co1 + [H]   430.9
C-C   CCc1co[c]n1 + C[C](C)C          458.4
C-C   [CH2]C + CC(C)(C)c1n[c]co1      461.4
C-H   CCc1[c]oc(C(C)(C)C)n1 + [H]     505.6

**Cc1nccc(N)n1**

bond  radicals formed         bond dissociation enthalpy (kJ/mol)
C-H   [CH2]c1nccc(N)n1 + [H]  388.4
N-H   Cc1nccc([NH])n1 + [H]   417.9
C-C   [CH3] + Nc1ccn[c]n1     426.8
C-N   Cc1n[c]ccn1 + [NH2]     446.7
C-H   Cc1n[c]cc(N)n1 + [H]    447.0
C-H   Cc1nc[c]c(N)n1 + [H]    478.5

**CC(=O)NCS(=O)(=O)NCC#N**

bond  radicals formed                   bond dissociation enthalpy (kJ/mol)
C-S   [CH2]NC(C)=O + N#CCN[S](=O)=O     297.1
N-S   CC(=O)NC[S](=O)=O + N#CC[NH]      314.5
C-N   CC(=O)NCS([NH])(=O)=O + [CH2]C#N  334.0
C-H   CC(=O)NCS(=O)(=O)N[CH]C#N + [H]   372.1
C-C   [CH3] + N#CCNS(=O)(=O)CN[C]=O     386.7
C-H   CC(=O)N[CH]S(=O)(=O)NCC#N + [H]   403.1
C-N   CC([NH])=O + [CH2]S(=O)(=O)NCC#N  415.7
C-H   [CH2]C(=O)NCS(=O)(=O)NCC#N + [H]  416.2
C-N   C[C]=O + N#CCNS(=O)(=O)C[NH]      418.2
N-H   CC(=O)NCS(=O)(=O)[N]CC#N + [H]    450.5
N-H   CC(=O)[N]CS(=O)(=O)NCC#N + [H]    464.0
C-C   [CH2]NS(=O)(=O)CNC(C)=O + [C]#N   470.5

**CC(=O)c1ccc(CN)cn1**

bond  radicals formed                bond dissociation enthalpy (kJ/mol)
C-N   [CH2]c1ccc(C(C)=O)nc1 + [NH2]  302.1
C-H   CC(=O)c1ccc([CH]N)cn1 + [H]    324.0
C-C   [CH3] + NCc1ccc([C]=O)nc1      367.7
C-C   C[C]=O + NCc1cc[c]nc1          392.5
C-H   [CH2]C(=O)c1ccc(CN)cn1 + [H]   398.1
C-C   CC(=O)c1cc[c]cn1 + [CH2]N      402.1
N-H   CC(=O)c1ccc(C[NH])cn1 + [H]    417.6
C-H   CC(=O)c1ccc(CN)[c]n1 + [H]     446.3
C-H   CC(=O)c1c[c]c(CN)cn1 + [H]     467.5
C-H   CC(=O)c1[c]cc(CN)cn1 + [H]     477.8

**CCCC=CCC(N)=O**

bond  radicals formed           bond dissociation enthalpy (kJ/mol)
C-C   [CH2]C=CCCC + N[C]=O      306.3
C-C   [CH2]C + [CH2]C=CCC(N)=O  311.2
C-H   CCCC=C[CH]C(N)=O + [H]    343.7
C-H   CC[CH]C=CCC(N)=O + [H]    358.1
C-C   [CH3] + [CH2]CC=CCC(N)=O  376.3
C-C   [CH]=CCCC + [CH2]C(N)=O   411.3
C-N   CCCC=CC[C]=O + [NH2]      414.8
C-H   C[CH]CC=CCC(N)=O + [H]    415.7
C-H   [CH2]CCC=CCC(N)=O + [H]   421.3
C-C   [CH2]CC + [CH]=CCC(N)=O   426.2
C-H   CCC[C]=CCC(N)=O + [H]     453.4
C-H   CCCC=[C]CC(N)=O + [H]     454.2
N-H   CCCC=CCC([NH])=O + [H]    473.3

**C#CCC=CC=Cc1ccc(OC)cc1**

bond  radicals formed                   bond dissociation enthalpy (kJ/mol)
C-O   C#CCC=CC=Cc1ccc([O])cc1 + [CH3]   250.2
C-H   C#C[CH]C=CC=Cc1ccc(OC)cc1 + [H]   303.4
C-C   C#C[CH2] + [CH]=CC=Cc1ccc(OC)cc1  381.9
C-H   C#CCC=CC=Cc1ccc(O[CH2])cc1 + [H]  408.7
C-H   C#CCC=[C]C=Cc1ccc(OC)cc1 + [H]    413.0
C-O   C#CCC=CC=Cc1cc[c]cc1 + C[O]       427.4
C-C   [C]#C + [CH2]C=CC=Cc1ccc(OC)cc1   428.2
C-H   C#CCC=C[C]=Cc1ccc(OC)cc1 + [H]    428.6
C-H   C#CCC=CC=[C]c1ccc(OC)cc1 + [H]    442.0
C-H   C#CC[C]=CC=Cc1ccc(OC)cc1 + [H]    461.6
C-H   C#CCC=CC=Cc1c[c]c(OC)cc1 + [H]    471.0
____________
Graduation Special Awards 2019:
Congratulations to the following students that received our Special Awards and Certificates this year.
Next comes a data listing. The page continues afterwards.
'''
# Computed conformers (isolated molecules, atoms numbered as in the SMILES, hydrogens last, ±0.4 kJ/mol)

## O=c1cc(CCO)oc2ccccc12

| conformer | shape | energy above the lowest (kJ/mol) |
| --- | --- | --- |
| 1 | C3-C4-C5-C6 102°; C4-C5-C6-O7 -67°; C5-C6-O7-H20 61° | 0.0 |
| 2 | C3-C4-C5-C6 117°; C4-C5-C6-O7 -64°; C5-C6-O7-H20 175° | 3.2 |
| 3 | C3-C4-C5-C6 113°; C4-C5-C6-O7 180°; C5-C6-O7-H20 -179° | 3.7 |
| 4 | C3-C4-C5-C6 0°; C4-C5-C6-O7 -180°; C5-C6-O7-H20 -179° | 5.8 |
| 5 | C3-C4-C5-C6 6°; C4-C5-C6-O7 -71°; C5-C6-O7-H20 179° | 5.9 |

## CSc1cc([N+](=O)[O-])c(N)[nH]1

| conformer | shape | energy above the lowest (kJ/mol) |
| --- | --- | --- |
| 1 | C1-S2-C3-C4 -92°; C4-C5-N6-O7 0°; C5-C9-N10-H16 -146°; hydrogen bond N10-H···O8 2.07 Å | 0.0 |
| 2 | C1-S2-C3-C4 -2°; C4-C5-N6-O7 -179°; C5-C9-N10-H16 -144°; hydrogen bond N10-H···O7 2.07 Å | 7.4 |

## CN[C@@H]1Nc2nocc2S1

| conformer | shape | energy above the lowest (kJ/mol) |
| --- | --- | --- |
| 1 | C1-N2-C3-N4 -174° | 0.0 |
| 2 | C1-N2-C3-N4 67° | 0.4 |
| 3 | C1-N2-C3-N4 64° | 6.4 |
| 4 | C1-N2-C3-N4 -69° | 10.7 |
| 5 | C1-N2-C3-N4 -80° | 19.8 |

-----

Conformers of OCC[C@@H]1C=C(c2cccs2)C1 (calculated, gas phase, atoms numbered as in the SMILES, hydrogens last, ±0.4 kJ/mol):

conformer: shape, relative energy (kJ/mol)
1: H13-O1-C2-C3 -179°; O1-C2-C3-C4 64°; C2-C3-C4-C5 172°; C5-C6-C7-C8 179°, 0.0
2: H13-O1-C2-C3 65°; O1-C2-C3-C4 63°; C2-C3-C4-C5 173°; C5-C6-C7-C8 179°, 0.6
3: H13-O1-C2-C3 -62°; O1-C2-C3-C4 -178°; C2-C3-C4-C5 -73°; C5-C6-C7-C8 179°, 1.7
4: H13-O1-C2-C3 -180°; O1-C2-C3-C4 -179°; C2-C3-C4-C5 -71°; C5-C6-C7-C8 179°, 1.8
5: H13-O1-C2-C3 -66°; O1-C2-C3-C4 -61°; C2-C3-C4-C5 179°; C5-C6-C7-C8 178°, 2.7
'''
-- end --
Academic: Nicolo C Rm 17, William P Rm 19
CARE: Ryan C Rm 17, Maddison K Rm 18, Lily C Rm 19
Effort: Taylor R & Kenzie B Rm 17, Jemma M Rm 18, Hazel A Rm 19. Ka Pai guys!
Special Cups and Awards:
Academic- Best All Round Student – Elijah W
Torbay Spirit – Sophie R
Performance (The Arts) – Ruby Q
Physical Activities Cup – Bede T
Science & Technology – Darcy G
Leadership – Levi L & Naava D
Citizenship – Isla W
Well done!!!!
To view Awards & Graduation photos please click here
It has been a busy and exciting few weeks leading up to the end of the year. Here are some of the recent highlights and see more of the wonderful things Torbay School tamariki have been doing.
- Torbay Idol performances
- Awards assembly for Academic, CARE and Effort
- Year 5 Student Leaders speeches – Our 2020 student leaders to be announced early next year
- Classes for 2020 announced and students met their 2020 teacher
- Reports and 2020 Stationary lists went home on Wednesday
- Y6 Graduation and Special Awards evening
HOLIDAY SCHOOL OFFICE HOURS – During the holiday break, school office emails and phone messages will be cleared periodically – Phone: 473 8603 The office will be open on Thursday 30th Jan 2020 from 8.00am to 3.00pm.
+++
Computed conformers (isolated molecules, atoms numbered as in the SMILES, hydrogens last, machine-learned potential, ±0.4 kJ/mol)

O=C(C[C@H]1CO1)SCB(O)O

conformer	shape	energy above the lowest (kJ/mol)
1	O1-C2-C3-C4 65°; C2-C3-C4-C5 93°; O1-C2-S7-C8 -4°; C2-S7-C8-B9 75°; S7-C8-B9-O10 107°; hydrogen bond O11-H···O1 1.91 Å	0.00
2	O1-C2-C3-C4 65°; C2-C3-C4-C5 93°; O1-C2-S7-C8 0°; C2-S7-C8-B9 119°; S7-C8-B9-O10 162°	11.41
3	O1-C2-C3-C4 64°; C2-C3-C4-C5 92°; O1-C2-S7-C8 -3°; C2-S7-C8-B9 77°; S7-C8-B9-O10 106°; hydrogen bond O11-H···O1 1.93 Å	13.82

CN([C@H]1CC[C@@H]2CCCC[C@H]2C1)[C@@H]1Cc2csnc2C1

conformer	shape	energy above the lowest (kJ/mol)
1	C1-N2-C3-C4 -55°; C1-N2-C13-C14 -58°; N2 on C3 equatorial; C7 on C6 equatorial; C10 on C11 equatorial; C5 on C6 equatorial; C12 on C11 equatorial	0.00
2	C1-N2-C3-C4 -72°; C1-N2-C13-C14 178°; N2 on C3 equatorial; C7 on C6 equatorial; C10 on C11 equatorial; C5 on C6 equatorial; C12 on C11 equatorial	0.04
3	C1-N2-C3-C4 -48°; C1-N2-C13-C14 57°; N2 on C3 equatorial; C7 on C6 equatorial; C10 on C11 equatorial; C5 on C6 equatorial; C12 on C11 equatorial	8.14
4	C1-N2-C3-C4 -179°; C1-N2-C13-C14 69°; N2 on C3 equatorial; C7 on C6 equatorial; C10 on C11 equatorial; C5 on C6 equatorial; C12 on C11 equatorial	8.61
5	C1-N2-C3-C4 61°; C1-N2-C13-C14 59°; N2 on C3 equatorial; C7 on C6 equatorial; C10 on C11 equatorial; C5 on C6 equatorial; C12 on C11 equatorial	9.17
+++
Term 1: Monday 3rd February – 9th April
Term 2: 28th April – 3rd July
Term 3: 20th July – 25th September
Term 4: 12th October – 16th December
- Bake and cook – measuring ingredients and timing helps with understanding and using numbers
- Teach telling the time to reinforce fractions, numbers and measurements
- Play board games, card games and use dice
- Visit the library and keep a reading log
- Spend time drawing and colouring in
- Write stories and keep a diary of the holidays
- Write thank you cards for their presents
- Encourage family meal conversation where everyone speaks